we all know i am a simple girl, with simple tastes, so when ben somehow scored a +1 invite to the la maison rémy martin members club that popped up in soho recently and thought i'd be the best person to go with, i was... shocked. but, because cocktails and a gracious person, of course i went along.
we walked up a down greek street a couple of times, looking for the number of the house the club was supposed to be in, but knowing it was members only, we figured it wasn't going to be easy to find. it wasn't, but the burly bouncer outside a random door should have been the giveaway. yet.. it wasn't. there were no secret handshakes or code words, sadly, which is how i had imagined all the soho members only clubs operated...
inside, we were met by three very lovely ladies - the concierge, and two hosts. they took our coats, and explained how the evening would work: we had a table booked from 8-10pm, plus we were booked into a 'masterclass of opulence' at 8:15pm. we were then to the first-floor bar for a drink, because we were a little early (no thanks to el pink chihuahua!). cognac cocktails? oh, go on then! we started at the top, and worked our way down the list until it was time for us to head into the masterclass on the next floor.
(a data listing from elsewhere)
+++
# Enthalpies of isomers (computed, gas phase, 298.15 K)

## C7H10O3S (±0.9 kJ/mol)

isomer                relative enthalpy (kJ/mol)
C=C(CO/C=C/C(=O)O)SC  0
C=C(CO/C=C\C(=O)O)SC  11

## C15H24FNO2S (±1.3 kJ/mol)

isomer                                             relative enthalpy (kJ/mol)
CC[C@@H](c1cc(C(=O)[C@H](F)N(C)C)c(O)s1)C(C)(C)C   0
CC[C@@H](c1cc(C(=O)[C@@H](F)N(C)C)c(O)s1)C(C)(C)C  8

## C10H12BN (±2 kJ/mol)

isomer               relative enthalpy (kJ/mol)
CB(C)Cc1ccc(C#N)cc1  0
CCBCc1ccc(C#N)cc1    61

## C10H13F3O2 (±1 kJ/mol)

isomer                                relative enthalpy (kJ/mol)
O=C1[C@@H](OC(F)(F)F)CC[C@@H]1C1CCC1  0
O=C1[C@@H](OC(F)(F)F)CC[C@H]1C1CCC1   0

## C8H9BN2O2S (±1 kJ/mol)

isomer                      relative enthalpy (kJ/mol)
C#C/C(S)=C\n1ccc(B(O)OC)n1  0
C#C/C(S)=C/n1ccc(B(O)OC)n1  3

## C5H10O3S2 (±1.9 kJ/mol)

isomer                         relative enthalpy (kJ/mol)
CSCOC(=O)OCSC                  0
CC(=O)OCSC[S@@](C)=O           41
CS(=O)(=O)[C@@H]1C[C@H](S)CO1  51


Calculated conformers (isolated molecules, atoms numbered as in the SMILES, hydrogens last, ±0.4 kJ/mol)

O=C(Nc1ccccc1)Nc1ccc(F)cc1

conformer	shape	ΔE (kJ/mol)
1	O1-C2-N3-C4 175°; C2-N3-C4-C5 -124°; O1-C2-N10-C11 2°; C2-N10-C11-C12 -174°	0.0
2	O1-C2-N3-C4 1°; C2-N3-C4-C5 9°; O1-C2-N10-C11 173°; C2-N10-C11-C12 -115°	1.2
3	O1-C2-N3-C4 -1°; C2-N3-C4-C5 0°; O1-C2-N10-C11 0°; C2-N10-C11-C12 1°	3.5
4	O1-C2-N3-C4 -154°; C2-N3-C4-C5 25°; O1-C2-N10-C11 -150°; C2-N10-C11-C12 -156°	11.2

O=C(Nc1ccccc1)Nc1ccco1

conformer	shape	ΔE (kJ/mol)
1	O1-C2-N3-C4 0°; C2-N3-C4-C5 -179°; O1-C2-N10-C11 164°; C2-N10-C11-C12 89°	0.0
2	O1-C2-N3-C4 176°; C2-N3-C4-C5 -126°; O1-C2-N10-C11 0°; C2-N10-C11-C12 3°	5.5
3	O1-C2-N3-C4 -1°; C2-N3-C4-C5 1°; O1-C2-N10-C11 -179°; C2-N10-C11-C12 178°	5.9
4	O1-C2-N3-C4 0°; C2-N3-C4-C5 -179°; O1-C2-N10-C11 -1°; C2-N10-C11-C12 1°	7.2
5	O1-C2-N3-C4 -153°; C2-N3-C4-C5 -155°; O1-C2-N10-C11 -151°; C2-N10-C11-C12 38°	14.6

O=C(Nc1ccccc1)Nc1cccs1

conformer	shape	ΔE (kJ/mol)
1	O1-C2-N3-C4 -1°; C2-N3-C4-C5 -173°; O1-C2-N10-C11 171°; C2-N10-C11-C12 83°	0.0
2	O1-C2-N3-C4 176°; C2-N3-C4-C5 -123°; O1-C2-N10-C11 0°; C2-N10-C11-C12 -177°	5.0
3	O1-C2-N3-C4 0°; C2-N3-C4-C5 1°; O1-C2-N10-C11 -1°; C2-N10-C11-C12 -179°	7.5
4	O1-C2-N3-C4 0°; C2-N3-C4-C5 179°; O1-C2-N10-C11 0°; C2-N10-C11-C12 -1°	12.0
5	O1-C2-N3-C4 0°; C2-N3-C4-C5 179°; O1-C2-N10-C11 -179°; C2-N10-C11-C12 180°	19.0

O=C(Nc1ccco1)N[N+](=O)[O-]

conformer	shape	ΔE (kJ/mol)
1	O1-C2-N3-C4 0°; C2-N3-C4-C5 0°; O1-C2-N9-N10 -179°; C2-N9-N10-O11 179°; hydrogen bond N3-H···O12 1.91 Å	0.0
2	O1-C2-N3-C4 0°; C2-N3-C4-C5 -179°; O1-C2-N9-N10 -179°; C2-N9-N10-O11 -1°; hydrogen bond N3-H···O11 1.86 Å	19.1

O=C(Nc1ccco1)Nc1ccco1

conformer	shape	ΔE (kJ/mol)
1	O1-C2-N3-C4 -165°; C2-N3-C4-C5 -87°; O1-C2-N9-C10 0°; C2-N9-C10-C11 1°	0.0
2	O1-C2-N3-C4 0°; C2-N3-C4-C5 0°; O1-C2-N9-C10 179°; C2-N9-C10-C11 -179°	4.9
3	O1-C2-N3-C4 0°; C2-N3-C4-C5 0°; O1-C2-N9-C10 -1°; C2-N9-C10-C11 0°	6.5
4	O1-C2-N3-C4 155°; C2-N3-C4-C5 -45°; O1-C2-N9-C10 156°; C2-N9-C10-C11 -45°	12.2
5	O1-C2-N3-C4 -1°; C2-N3-C4-C5 -180°; O1-C2-N9-C10 -179°; C2-N9-C10-C11 180°	27.9

O=C(Nc1ccco1)Nc1cccs1

conformer	shape	ΔE (kJ/mol)
1	O1-C2-N3-C4 -165°; C2-N3-C4-C5 -91°; O1-C2-N9-C10 1°; C2-N9-C10-C11 -3°	0.0
2	O1-C2-N3-C4 -180°; C2-N3-C4-C5 180°; O1-C2-N9-C10 0°; C2-N9-C10-C11 180°	1.0
3	O1-C2-N3-C4 2°; C2-N3-C4-C5 -3°; O1-C2-N9-C10 1°; C2-N9-C10-C11 179°	3.4
4	O1-C2-N3-C4 179°; C2-N3-C4-C5 -178°; O1-C2-N9-C10 0°; C2-N9-C10-C11 0°	5.0
+++
Back to the article.

there, in the cognatéque (cognac library), we met a representative of rémy martin, who spoke with such passion and knowledge about the history and pride of the family-run business, and why the brand had decided to join forces with a members club in the heart of london. we were taught how to appreciate the brandy, to taste it, and what ingredients are used to create the incredibly luxurious anhd long-lasting flavours you can taste for hours after, on the tongue and back of the throat.
[simulation data, not part of this piece]
'''
**Enthalpies of homolysis of O=[N+]([O-])c1cc(C(F)(F)F)on1, computed (isolated molecules, 298.15 K, machine-learned potential, ±0.5 kcal/mol)**

bond: radicals formed; enthalpy of homolysis (kcal/mol)
- C-N: O=[N+][O-] + FC(F)(F)c1c[c]no1; 67.4
- C-C: O=[N+]([O-])c1c[c]on1 + F[C](F)F; 110.7
- C-F: O=[N+]([O-])c1cc([C](F)F)on1 + fluorine atom, [F]; 117.1
- C-H: O=[N+]([O-])c1[c]c(C(F)(F)F)on1 + hydrogen atom, [H]; 125.1

-----

A distorted molecule, computed positions (Å) and forces (eV/Å, ±0.009). Atoms in the order of the SMILES, hydrogens last

NCc1cc(-c2ccc(F)cc2)n[nH]1

Energy above the relaxed shape: 0.456 eV

| atom | x (Å) | y (Å) | z (Å) | Fx (eV/Å) | Fy (eV/Å) | Fz (eV/Å) |
| --- | --- | --- | --- | --- | --- | --- |
| N1 | -4.222 | 1.447 | -0.718 | 1.710 | -0.604 | -1.232 |
| C2 | -3.566 | 0.145 | -0.700 | -0.483 | -0.967 | 1.750 |
| C3 | -2.072 | 0.286 | -0.537 | -2.529 | -1.893 | 0.494 |
| C4 | -1.131 | -0.522 | 0.038 | 0.401 | -1.436 | 1.038 |
| C5 | 0.090 | 0.125 | -0.199 | 0.098 | 1.249 | -0.425 |
| C6 | 1.452 | -0.208 | 0.204 | 0.415 | -0.955 | 0.544 |
| C7 | 1.655 | -1.346 | 1.057 | 2.315 | 2.489 | -1.971 |
| C8 | 2.948 | -1.721 | 1.397 | -0.145 | 1.068 | -0.038 |
| C9 | 4.026 | -0.919 | 0.993 | -0.682 | -1.051 | -0.048 |
| F10 | 5.273 | -1.254 | 1.324 | 0.301 | -0.248 | 0.344 |
| C11 | 3.847 | 0.141 | 0.167 | -0.431 | 2.010 | -1.222 |
| C12 | 2.558 | 0.534 | -0.245 | -0.232 | -0.979 | 0.907 |
| N13 | -0.123 | 1.274 | -0.877 | 0.262 | -0.355 | 0.142 |
| N14 | -1.452 | 1.293 | -1.057 | 1.490 | 1.942 | -0.941 |
| H15 | -5.158 | 1.402 | -1.009 | -1.190 | -0.114 | -0.217 |
| H16 | -4.138 | 1.863 | 0.163 | -0.152 | 0.776 | 1.357 |
| H17 | -3.931 | -0.511 | 0.163 | 0.458 | 0.683 | -0.976 |
| H18 | -3.828 | -0.410 | -1.593 | 0.133 | 0.077 | -0.318 |
| H19 | -1.268 | -1.452 | 0.611 | -0.126 | 0.693 | -0.554 |
| H20 | 0.837 | -1.882 | 1.351 | -1.812 | -1.390 | 0.845 |
| H21 | 3.095 | -2.545 | 2.039 | 0.347 | -0.799 | 0.504 |
| H22 | 4.678 | 0.758 | -0.190 | -0.094 | -0.504 | 0.333 |
| H23 | 2.389 | 1.407 | -0.858 | 0.127 | -0.080 | -0.076 |
| H24 | -1.888 | 2.062 | -1.512 | -0.180 | 0.389 | -0.243 |

-----

Loss of hydrogen from the alcohol by substituent, computed (gas phase, 298.15 K, ±0.6 kcal/mol):

substituent,molecule,product,reaction enthalpy (kcal/mol)
methyl,CCC(O)CC#N,CCC(=O)CC#N + [H][H],16.7
benzyl,N#CCC(O)CCc1ccccc1,N#CCC(=O)CCc1ccccc1 + [H][H],16.8
H,CC(O)CC#N,CC(=O)CC#N + [H][H],17.1
phenyl,N#CCC(O)Cc1ccccc1,N#CCC(=O)Cc1ccccc1 + [H][H],17.6
fluoromethyl,N#CCC(O)CCF,N#CCC(=O)CCF + [H][H],18.6
acetyl,CC(=O)CC(O)CC#N,CC(=O)CC(=O)CC#N + [H][H],19.5
methoxy,COCC(O)CC#N,COCC(=O)CC#N + [H][H],20.0
methylsulfonyl,CS(=O)(=O)CC(O)CC#N,CS(=O)(=O)CC(=O)CC#N + [H][H],20.4
cyano,N#CCC(O)CC#N,N#CCC(=O)CC#N + [H][H],20.6
acetamido,CC(=O)NCC(O)CC#N,CC(=O)NCC(=O)CC#N + [H][H],20.9
'''
-- end --
i will admit... i'm not a brandy girl, at all, and found the taste raaaather strong and overpowering. i did not know that brandy is essentially what happens when you continue to ferment grapes past the stage it becomes wine, so based on that information alone, i feel like i should give brandy another chance!
in the centre of the room was a giant spread of ingredients and flavours that are used in the fermenting process, and as we were there on the last night of the event, we were encouraged to eat it all (we did not. i did have a few macarons, won't lie). it was interesting to try different types of food after each sip and discover new palette cleansers (parmesan cheese, raw tuna, who knew!) that completely wiped the taste and heat of the brandy from your mouth. incredible!
i did feel a bit out of my depth, being in such a refined and classy establishment after i'd had maybe a few too many tequilas, but it was definitely worth heading along to - even if just because i know i will never get an invite to a place like that myself. me, a member? of a club? please! unless it's a 'terrible taste in music' or 'eating chocolate in bed almost nightly' club, i don't think they'll want me on the guest list.
are you a brandy fan? what are your fun brandy palette cleanser facts?
Distorted molecules: calculated positions (pm) and forces (nN, ±0.014); atoms in the order of the SMILES, hydrogens last

C=CO[C@H](/C=C\CCO)CC(=O)O

Energy above the relaxed shape: 422 zJ

atom x y z Fx Fy Fz
C1 -124.2 242.1 -31.8 0.991 -0.313 1.938
C2 -146.9 114.7 -74.4 -3.435 7.307 -7.048
O3 -117.5 3.5 -22.3 1.928 -5.798 2.479
C4 -51.9 6.2 102.2 2.565 -0.913 0.897
C5 92.0 51.5 105.8 3.806 -1.113 -5.979
C6 189.4 20.8 7.7 -2.378 3.133 7.826
C7 172.6 -67.0 -104.2 1.182 -2.352 -2.864
C8 202.8 12.8 -230.8 3.302 -2.210 -3.619
O9 104.1 102.4 -261.9 -2.038 1.104 -1.425
C10 -54.4 -133.5 158.8 -4.190 1.057 3.924
C11 -202.7 -166.0 193.8 2.001 -5.201 -2.566
O12 -282.3 -91.2 234.4 -2.446 3.311 1.609
O13 -237.4 -299.7 169.6 29.049 6.047 -2.526
H14 -154.5 330.1 -89.3 -0.046 -1.158 0.128
H15 -73.8 265.5 67.2 -1.073 -0.723 -2.315
H16 -198.8 97.6 -179.6 1.748 0.832 3.716
H17 -104.0 73.1 164.9 -1.487 0.909 1.400
H18 123.4 111.9 188.0 -0.066 0.595 0.648
H19 290.0 65.8 27.1 -1.431 -0.843 -0.559
H20 252.0 -147.1 -98.7 -1.394 0.802 0.010
H21 71.3 -112.3 -110.1 1.262 0.415 -0.088
H22 219.1 -58.4 -326.4 -1.117 2.265 3.391
H23 301.7 68.5 -226.6 -1.204 -1.253 0.769
H24 76.0 155.6 -187.0 0.256 -0.144 0.419
H25 -6.1 -134.0 259.1 0.112 -0.037 -1.317
H26 -14.1 -205.7 95.4 1.182 -1.742 -1.520
H27 -314.6 -313.5 175.7 -27.072 -3.978 2.665

COCCC(=O)O[C@H](C)CC1CCC1

Energy above the relaxed shape: 1142 zJ

atom x y z Fx Fy Fz
C1 -329.9 133.8 -174.0 -0.001 -1.413 -10.673
O2 -196.5 113.1 -175.8 4.958 -2.230 0.570
C3 -109.1 196.4 -252.3 2.133 -0.417 7.505
C4 40.2 145.2 -214.0 -3.342 -2.909 -11.083
C5 64.8 153.0 -80.2 -1.562 12.788 6.948
O6 38.4 265.7 -28.1 0.601 -3.568 0.050
O7 122.3 61.2 -19.9 2.000 -7.411 1.768
C8 153.2 58.6 120.1 2.314 7.536 0.419
C9 301.2 125.9 125.7 -18.145 14.179 12.982
C10 154.1 -77.6 168.4 -3.813 -5.920 -3.637
C11 11.1 -145.7 150.6 1.659 1.536 4.273
C12 -2.8 -291.8 209.2 -0.583 5.860 -21.026
C13 -108.3 -313.6 81.0 -0.839 12.290 8.230
C14 -39.4 -186.5 16.7 2.160 -2.851 -0.860
H15 -361.0 153.6 -297.9 0.066 -2.108 4.310
H16 -342.5 229.5 -152.5 -2.667 6.403 4.046
H17 -382.0 51.0 -131.8 -0.691 -0.053 0.738
H18 -127.2 304.9 -235.1 0.681 -1.104 0.694
H19 -115.5 180.9 -350.2 -1.360 -1.548 -6.808
H20 61.6 39.5 -253.1 -1.503 1.913 0.641
H21 106.6 204.4 -278.9 0.070 0.316 1.226
H22 75.3 135.1 179.7 3.164 -3.553 -2.622
H23 314.7 135.8 253.1 0.165 -0.115 -5.897
H24 278.5 238.4 83.5 1.971 -4.623 1.536
H25 366.2 75.1 90.1 12.917 -9.789 -7.593
H26 219.2 -156.5 119.4 -0.023 2.479 0.137
H27 178.7 -78.3 268.5 0.753 0.078 3.649
H28 -60.2 -76.3 200.6 0.198 -0.892 -0.343
H29 -29.5 -297.7 293.6 -6.596 -1.727 18.586
H30 82.8 -340.2 192.0 5.194 -3.346 -1.183
H31 -214.6 -275.3 116.5 3.248 -2.017 -1.172
H32 -108.3 -395.3 31.1 -0.297 -8.758 -4.900
H33 50.5 -214.3 -46.8 -1.825 0.219 0.689
H34 -99.0 -114.5 -33.0 -1.004 0.754 -1.201

C1=C(c2cccs2)CCC1

Energy above the relaxed shape: 506 zJ

atom x y z Fx Fy Fz
C1 -16.4 165.2 58.9 4.641 -6.288 -10.859
C2 1.9 39.0 -1.3 -2.443 2.630 3.916
C3 -29.8 -80.0 73.2 0.817 -4.583 -5.601
C4 -32.1 -209.5 16.8 1.416 -1.621 0.917
C5 -56.8 -318.3 130.3 4.786 -2.392 -23.214
C6 -85.9 -263.8 231.0 -4.955 10.020 22.285
S7 -66.5 -83.2 234.1 -1.277 -2.007 3.396
C8 39.4 39.8 -148.4 0.894 -0.274 1.849
C9 87.6 188.2 -159.9 2.640 -4.328 -6.426
C10 22.5 256.9 -49.2 0.045 6.923 0.649
H11 -41.4 192.1 150.4 -1.951 1.350 6.461
H12 -4.2 -239.2 -93.3 -1.033 1.306 3.804
H13 -62.4 -413.8 91.4 -0.081 -3.160 0.177
H14 -114.3 -307.0 331.3 0.516 0.842 -2.083
-- end --
(if any?)